Friday, March 20, 2009

Pasted in at this point: a data listing
=====
Reaction enthalpies from bond strengths, computed (isolated molecules, 298.15 K, bond dissociation enthalpies in kJ/mol, ±2 kJ/mol)

C=CC1CC(CC)C(=O)O1 + hydrogen sulfide, S -> C=CS + CCC1CCOC1=O; broken C-C in C=CC1CC(CC)C(=O)O1 415.7, S-H in hydrogen sulfide, S 380.5; formed C-S in C=CS 360.7, C-H in CCC1CCOC1=O 406.3; ΔH 796.2 - 767.0 = 29.2 kJ/mol

C=CC1CC(Cc2ccccc2)C(=O)O1 + chloromethane, CCl -> C=CC1CC(C)C(=O)O1 + chloromethylbenzene, ClCc1ccccc1; broken C-C in C=CC1CC(Cc2ccccc2)C(=O)O1 310.0, C-Cl in chloromethane, CCl 349.7; formed C-C in C=CC1CC(C)C(=O)O1 358.3, C-Cl in chloromethylbenzene, ClCc1ccccc1 299.6; ΔH 659.7 - 657.9 = 1.8 kJ/mol

C=CC1CC(N(C)C)OC1=O + hydrogen fluoride, F -> C=CC1CC(F)OC1=O + dimethylamine, CNC; broken C-N in C=CC1CC(N(C)C)OC1=O 348.9, F-H in hydrogen fluoride, F 570.3; formed C-F in C=CC1CC(F)OC1=O 493.4, N-H in dimethylamine, CNC 392.6; ΔH 919.2 - 886.0 = 33.2 kJ/mol

* * *

# Calculated enthalpies of homolysis (isolated molecules, 298.15 K, ±2 kJ/mol)

## CC(=O)NC1CC(OC(C)=O)C(=O)O1

bond: radicals formed | enthalpy of homolysis (kJ/mol)
N-H: CC(=O)[N]C1CC(OC(C)=O)C(=O)O1 + hydrogen atom, [H] | 458
C-O: CC(=O)NC1CC([O])C(=O)O1 + acetyl radical, C[C]=O | 418
C-N: CC([NH])=O + CC(=O)OC1C[CH]OC1=O | 415
C-H: [CH2]C(=O)OC1CC(NC(C)=O)OC1=O + hydrogen atom, [H] | 413
C-H: CC(=O)NC1[CH]C(OC(C)=O)C(=O)O1 + hydrogen atom, [H] | 412
C-H: [CH2]C(=O)NC1CC(OC(C)=O)C(=O)O1 + hydrogen atom, [H] | 412
C-N: acetyl radical, C[C]=O + CC(=O)OC1CC([NH])OC1=O | 410
C-H: CC(=O)N[C]1CC(OC(C)=O)C(=O)O1 + hydrogen atom, [H] | 409
C-C: CC(=O)NC1CC(O[C]=O)C(=O)O1 + methyl radical, [CH3] | 404
C-H: CC(=O)NC1C[C](OC(C)=O)C(=O)O1 + hydrogen atom, [H] | 396
C-C: methyl radical, [CH3] + CC(=O)OC1CC(N[C]=O)OC1=O | 374
C-O: CC(=O)NC1C[CH]C(=O)O1 + CC([O])=O | 347

## CC(=O)NCC(=O)C=CCC(C)C

C-H: CC(=O)NCC(=O)[C]=CCC(C)C + hydrogen atom, [H] | 468
N-H: CC(=O)[N]CC(=O)C=CCC(C)C + hydrogen atom, [H] | 457
C-H: CC(=O)NCC(=O)C=[C]CC(C)C + hydrogen atom, [H] | 450
C-C: [CH]=CC(=O)CNC(C)=O + [CH2]C(C)C | 431
C-H: [CH2]C(C)CC=CC(=O)CNC(C)=O + hydrogen atom, [H] | 426
C-C: CC(=O)NC[C]=O + [CH]=CCC(C)C | 419
C-H: [CH2]C(=O)NCC(=O)C=CCC(C)C + hydrogen atom, [H] | 415
C-N: acetyl radical, C[C]=O + CC(C)CC=CC(=O)C[NH] | 409
C-H: C[C](C)CC=CC(=O)CNC(C)=O + hydrogen atom, [H] | 407
C-N: CC([NH])=O + [CH2]C(=O)C=CCC(C)C | 385
C-C: methyl radical, [CH3] + CC(C)CC=CC(=O)CN[C]=O | 373
C-C: C[CH]CC=CC(=O)CNC(C)=O + methyl radical, [CH3] | 372
C-H: CC(=O)NCC(=O)C=C[CH]C(C)C + hydrogen atom, [H] | 355
C-H: CC(=O)N[CH]C(=O)C=CCC(C)C + hydrogen atom, [H] | 337
C-C: [CH2]NC(C)=O + CC(C)CC=C[C]=O | 329
C-C: [CH2]C=CC(=O)CNC(C)=O + isopropyl radical, C[CH]C | 297

## C=NC(C)=O

C-H: [CH]=NC(C)=O + hydrogen atom, [H] | 410
C-H: [CH2]C(=O)N=C + hydrogen atom, [H] | 405
C-N: C=[N] + acetyl radical, C[C]=O | 308
C-C: C=N[C]=O + methyl radical, [CH3] | 297

* * *

**Computed enthalpies of homolysis (gas phase, 298.15 K, ±2 kJ/mol)**

C#CCCCC(Cl)S(C)=O:

bond: radicals formed, enthalpy of homolysis (kJ/mol)
- C-H: [C]#CCCCC(Cl)S(C)=O + [H] (hydrogen atom), 558.8
- C-C: [C]#C + [CH2]CCC(Cl)S(C)=O, 522.2
- C-H: C#CCCCC(Cl)S([CH2])=O + [H] (hydrogen atom), 425.4
- C-H: C#CC[CH]CC(Cl)S(C)=O + [H] (hydrogen atom), 419.0
- C-H: C#CCC[CH]C(Cl)S(C)=O + [H] (hydrogen atom), 415.6
- C-H: C#CCCC[C](Cl)S(C)=O + [H] (hydrogen atom), 401.8
- C-C: C#CC[CH2] + [CH2]C(Cl)S(C)=O, 377.9
- C-C: C#CCC[CH2] + CS(=O)[CH]Cl, 374.8
- C-H: C#C[CH]CCC(Cl)S(C)=O + [H] (hydrogen atom), 370.1
=====

Magnetic (Truth/Square)

The funny thing about magnetic is it is not a product of will. It is a result of composition/constitution(note: I did not specify forms of composition). The attraction may be due to similar elements of composition shared between two people (like water constantly moving toward itself) or it may be complimentary differences of elemental composition The magnetic of man differs from that of inanimate object, in the fact that man has control over himself. So he can decide how he chooses to respond to attraction. Inanimate objects are subject to the magnetic of any more powerful object. With all of that said you cannot choose who is susceptible to your magnetic field. Nor can you choose whose field you want to be susceptible. Composition dictates the energetic reaction between you and discretion will be the means of whether to move toward or away from the source of magnetism. Truth Is Supreme Light Allah Manifest (through irresistible) Magnetic. This is my name. This is who I am. Not because it sounds cool or interesting, either. I've always been magnetic, even when my name was Born Supreme, even before that. In retrospect, I cee that I've hurt plenty of people from not understanding my magnetic or the responsibility of influence regarding it. There are a few things that I've learned that I would like to share. Enjoy!!

-There is no such thing as low-key or low profile magnetic. People WILL notice you
and it's usually the people whom you would like to avoid that will notice you first and foremost. (Namely people of the opposite sex whom you would never entertain any interaction with)
-Magnetic is not good in Corporate America. Corporate America = 85-90 % women=nosiness, gossip and attention whoring. If you are a man with the magnetic they're gonna want attention from you. If you are a woman, they are going to want to take the attention away from you.
**On a business note -the whole premise of Corporate America is assimilation/ant colony idealism..Magnetic makes you an individual-this is frowned upon (see The Matrix..Mr Anderson..). However, if you have your own business Magnetic works wonders..I guess since it derives from self it can only truly aid self (it's non transferable.non-negotiable)**
-Magnetic makes you a minority. Watch TV, read magazines and you'll notice that there are certain characteristics that everyone agrees are attractive, yet there are only a few people who possess these attributes. Welcome!
-Magnetic makes you funnier than most people (oddly enough, it's usually when you're NOT joking at all)
-The people drawn to your magnetic usually will harbor disdain for the people whom you are drawn to..
- Be mindful that you will attract alot of different types of people, however some ciphers DO NOT intermingle. Just because you have a relationship with two people doesn't mean they can or should have a relationship with each other.

Of course there are plenty more and a whole heap that I probably haven't experienced yet, I'm sure. Bottom line-Magnetic=The Truth=The Square and you can be cradled in the safety of its angles or be impaled by one of the four points outside of it. Sometimes wisdom (the way) permeates beyond a word or an action in a cipher. It is often how you simply "be" sparks the nuclear reaction. Peace.